**Given**
~~~
Calculated vibrations (gas phase, harmonic)

**O=C[C@@H]([SiH3])/C=C/c1ccco1, C8H10O2Si**

Frequencies (harmonic, cm-1): 32, 60, 83, 89, 107, 162, 204, 224, 280, 328, 361, 444, 562, 604, 631, 662, 713, 734, 748, 773, 810, 862, 878, 899, 928, 948, 956, 959, 963, 990, 999, 1032, 1102, 1112, 1137, 1188, 1225, 1258, 1299, 1319, 1357, 1418, 1428, 1532, 1606, 1705, 1763, 2245, 2270, 2280, 2926, 3048, 3162, 3190, 3257, 3269, 3293
Zero-point energy: 409 kJ/mol
Entropy at 298.15 K (vibrations below 60 cm^-1 counted as 60): 452.8 J/(mol K)
Rotational constants (GHz): 2.047, 0.425, 0.385

**O=C[C@@H]([SiH3])/C=C\c1ccco1, C8H10O2Si**

Frequencies (harmonic, cm-1): 39, 60, 86, 112, 144, 153, 210, 215, 274, 295, 478, 536, 577, 605, 627, 645, 721, 728, 746, 760, 792, 827, 882, 900, 927, 940, 959, 962, 968, 985, 994, 1035, 1096, 1106, 1114, 1183, 1230, 1242, 1302, 1311, 1414, 1426, 1428, 1532, 1601, 1695, 1761, 2244, 2271, 2285, 2928, 3087, 3175, 3192, 3259, 3270, 3292
Zero-point energy: 410 kJ/mol
Entropy at 298.15 K (vibrations below 60 cm^-1 counted as 60): 445.4 J/(mol K)
Rotational constants (GHz): 2.008, 0.530, 0.477

**O=C/C=C/[C@@H](C=O)CCl, C6H7ClO2**

Frequencies (harmonic, cm-1): 34, 71, 86, 136, 150, 160, 208, 276, 352, 393, 462, 579, 640, 812, 835, 862, 891, 1000, 1015, 1023, 1073, 1132, 1152, 1191, 1250, 1281, 1316, 1325, 1360, 1412, 1423, 1494, 1689, 1754, 1777, 2934, 2949, 3046, 3105, 3135, 3169, 3183
Zero-point energy: 312 kJ/mol
Entropy at 298.15 K (vibrations below 60 cm^-1 counted as 60): 421.2 J/(mol K)
Rotational constants (GHz): 1.568, 0.753, 0.530

**O=C/C=C\[C@@H](C=O)[N+](=O)[O-], C5H5NO4**

Frequencies (harmonic, cm-1): 41, 58, 78, 122, 144, 213, 236, 282, 389, 406, 486, 581, 683, 712, 779, 824, 864, 953, 964, 1008, 1026, 1039, 1130, 1222, 1242, 1280, 1380, 1397, 1426, 1446, 1617, 1666, 1748, 1801, 2977, 2992, 3115, 3190, 3214
Zero-point energy: 268 kJ/mol
Entropy at 298.15 K (vibrations below 60 cm^-1 counted as 60): 416.1 J/(mol K)
Rotational constants (GHz): 2.240, 0.939, 0.849

**O=C/C=C/[C@@H](Cl)C=O, C5H5ClO2**

Frequencies (harmonic, cm-1): 46, 58, 130, 147, 193, 265, 294, 386, 448, 550, 580, 801, 834, 963, 1004, 1017, 1054, 1080, 1142, 1225, 1246, 1290, 1319, 1394, 1418, 1690, 1756, 1786, 2933, 2977, 3108, 3144, 3208
Zero-point energy: 236 kJ/mol
Entropy at 298.15 K (vibrations below 60 cm^-1 counted as 60): 393.4 J/(mol K)
Rotational constants (GHz): 2.638, 0.873, 0.683

**O=C/C=C/[C@@H]([SiH3])C=O, C5H8O2Si**

Frequencies (harmonic, cm-1): 51, 87, 115, 124, 151, 165, 229, 275, 362, 410, 536, 572, 637, 696, 752, 853, 925, 952, 959, 962, 994, 1005, 1028, 1103, 1131, 1162, 1232, 1313, 1341, 1418, 1421, 1681, 1750, 1766, 2258, 2278, 2286, 2932, 2941, 3059, 3160, 3177
Zero-point energy: 301 kJ/mol
Entropy at 298.15 K (vibrations below 60 cm^-1 counted as 60): 412.1 J/(mol K)
Rotational constants (GHz): 2.707, 0.828, 0.676
~~~

**Exercise**
Keep only the lines above with "C5H5ClO2".

**Solution**
**O=C/C=C/[C@@H](Cl)C=O, C5H5ClO2**

lawn care for northern illinois
Choosing the right grass and lawn maintenance
Whether you are looking for sun, shade or semi shade grass, our garden experts can help you make the right choice.
Call 847-566-2176 or Contact Us.
Right image: Country Bumpkin Premium Shady Grass Mixture.
Note the label breakdown by species, germination rate and origin. There is a light concentration of nitrogen fertilizer (N) as a starting additive.
The higher percentage of fescues and ryegrass is specifically chosen for best results in shady areas. Shady means at least 2 to 4 hours of sun per day. Four hours would be best. Lawn grass will not grow in full shade.

selecting turfgrass
Cool season turfgrass – The most common cool season turf grasses in Illinois are Kentucky bluegrass, perennial rye grass, tall fescue, fine fescue and creeping bentgrass.
It is important to note that cool season turf grasses in Illinois grow best when soil temperatures, measured at the four inch level, are between 50 and 65 degrees Fahrenheit and when the air temperature is between 60 and 75 degrees Fahrenheit.
Be aware that during the high summer temperatures cool season turfgrasses will probably go dormant without irrigation.
The best time to sow these grasses is late summer or early fall when the least stress is placed on newly germinated seed. If you do need to sow in spring, irrigation would be best to establish the lawn from seed.
Warm season turfgrass – Zoysia, Bermuda, and Buffalograss are not that suitable for our zone and are used more commmonly in southern Illinois.
Kentucky bluegrass – This popular and widely used species spreads by rhizomes. Most cultivars require moderate to high maintenance such as watering, fertilizing and mowing.
Rhizomes can make thatching a problem.
Best mowing height is 2 to 3 inches.
Perennial ryegrass – Has a bunching spreading habit. Maintenance requirements are moderate to high like bluegrass. Unlike bluegrass though, ryegrass has a poor recuperative ability and is best used in low maintenance type areas.
Thatching is not an issue due to the bunching habit.
Best mowing height is 2 to 3 inches.
Tall fescue – Has a bunching spreading habit also with poor recuperative ability. Use in low maintenance areas.
Thatching is not an issue due to the bunching habit.
Fescue does well in heat and dry conditions and is a good transition blend between cool and warm seasons.
Best mowing height is 2 to 3 inches.
Fine fescue – This finely textured grass has a bunching and rhizomatous growth habits (depending on variety). Wear tolerance is poor to moderate and best confined to lower maintenance areas.
Best mowing height is 2 to 3 inches.
Creeping bentgrass – Spreads by stolon and is a fine textured, high maintence grass often used on putting greens.
Most of our cool season turfgrass seed consists of mixes and blends of different species – this increases tolerance and diversity to environmental and pest issues.
Prepare the site before planting
- Eliminate all competing vegetation.
- Rough grade the area with a well draining medium. Remove roots, large stones etc.
- Add a good quality top soil – at least 2 inches deep to promote a healthy root system.
- Apply a 2 to 4 inch layer of compost if possible.
- Work the soil to a depth of 6 to 8 inches. Using a rototiller will make this task easier.
Remember – good soil will make great lawns.
After planting care
- Do not fertilize until seedlings have reached a height of at least 2 inches.
- Apply a balanced fertilzer like 10-10-10 per spreader instructions (5 pounds per 1,000 square feet).
- Water thouroughly.
- Only mow when the grass reaches 3 to 4.5 inches (never remove more than 1/3 grass when cutting). Cutting the lawn too low can kill it – also will result in thinner, less extensive root growth.
- Try and avoid traffic over the area for as long as possible.
- It’s best to try and avoid applying herbicides until the lawn has established.
Notes on fertilizer and soil PH
- Turfgrass does best in a slightly acidic soil with a PH level between 6 to 7. These levels will provide best availability of nutrient uptake.
- Nitrogen (N) content is the most important for turf – provides for chlorophyll production. An adequate nitrogen level will result in good lawn color and density.
- Phosphorus (P) is especially useful at seedling stage as it promotes energy. It is less useful on established lawns.
- Potassium (K) is important for all lawns. It aids root growth and overall development. It helps strengthen the plant to withstand stresses such as drought, heat, cold and disease.